**Material**
/*
Crystal structure (computed, from a machine-learned potential, ±0.07 eV per atom)

AcZn2In
Space group Fm-3m (No. 225), 16 atoms in the conventional cell
Cell: a = 7.209 Å
Ac ×4 at 0.0000 0.5000 0.5000
Zn ×8 at 0.7500 0.2500 0.2500
In ×4 at 0.5000 0.0000 0.0000
Volume 93.7 Å³ per formula unit, formation energy -1.22 eV per formula unit

* * *

Crystal structures (computed, machine-learned potential, ±0.7 kcal/mol per atom)

### Al4Sn13Si2Sb2O28
Space group P1 (No. 1), 49 atoms in the conventional cell
Cell: a = 5.372 Å, b = 9.803 Å, c = 14.559 Å, α = 93.45 °, β = 95.52 °, γ = 102.81 °
Al ×1 at 0.4552 0.2822 0.4389; neighbours 4 O at 1.75–1.79 Å
Al ×1 at 0.9949 0.7097 0.4363; neighbours 4 O at 1.74–1.80 Å
Al ×1 at 0.5340 0.7248 0.5616; neighbours 4 O at 1.76–1.79 Å
Al ×1 at 0.9976 0.3027 0.5651; neighbours 4 O at 1.75–1.80 Å
Si ×1 at 0.3384 0.7011 0.0221; neighbours 4 O at 1.61–1.70 Å
Si ×1 at 0.6904 0.2848 0.9791; neighbours 4 O at 1.60–1.66 Å
Sn ×1 at 0.5568 0.4153 0.6753; neighbours 3 O at 2.07–2.20 Å
Sn ×1 at 0.8508 0.6484 0.1575; neighbours 3 O at 2.07–2.32 Å
Sn ×1 at 0.0668 0.6623 0.6807; neighbours 4 O at 2.14–2.43 Å
Sn ×1 at 0.4282 0.5927 0.3253; neighbours 3 O at 2.05–2.24 Å
Sn ×1 at 0.1691 0.3681 0.8556; neighbours 4 O at 2.17–2.86 Å
Sn ×1 at 0.6663 0.9768 0.4004; neighbours 4 O at 2.09–2.54 Å
Sn ×1 at 0.2696 0.3103 0.1412; neighbours 3 O at 2.03–2.55 Å
Sn ×1 at 0.9494 0.0332 0.9478; neighbours 4 O at 2.18–2.72 Å
Sn ×1 at 0.6231 0.0119 0.1462; neighbours 5 O at 2.07–2.87 Å
Sn ×1 at 0.7644 0.6128 0.8888; neighbours 3 O at 2.05–2.27 Å
Sn ×1 at 0.9150 0.3394 0.3211; neighbours 4 O at 2.15–2.33 Å
Sn ×1 at 0.3706 0.9556 0.8377; neighbours 5 O at 2.13–2.69 Å
Sn ×1 at 0.3226 0.0257 0.5941; neighbours 4 O at 2.10–2.57 Å
Sb ×1 at 0.1541 0.9905 0.2816; neighbours 6 O at 1.96–2.01 Å
Sb ×1 at 0.8397 0.0228 0.7165; neighbours 6 O at 1.95–2.03 Å
O ×1 at 0.0684 0.5786 0.3652; neighbours 1 Al at 1.74 Å, 2 Sn at 2.05–2.33 Å
O ×1 at 0.6655 0.6786 0.4600; neighbours 2 Al at 1.78–1.80 Å, 1 Sn at 2.24 Å
O ×1 at 0.0134 0.6561 0.0158; neighbours 1 Si at 1.70 Å, 2 Sn at 2.14–2.32 Å
O ×1 at 0.4234 0.8694 0.0395; neighbours 1 Si at 1.61 Å, 1 Sn at 2.07 Å
O ×1 at 0.3271 0.3302 0.5423; neighbours 2 Al at 1.79 Å, 1 Sn at 2.20 Å
O ×1 at 0.9251 0.4300 0.6404; neighbours 1 Al at 1.75 Å, 2 Sn at 2.07–2.26 Å
O ×1 at 0.5926 0.8917 0.6227; neighbours 1 Al at 1.76 Å, 1 Sb at 1.99 Å, 1 Sn at 2.19 Å
O ×1 at 0.4064 0.1163 0.3788; neighbours 1 Al at 1.75 Å, 1 Sb at 2.01 Å, 1 Sn at 2.18 Å
O ×1 at 0.6123 0.1223 0.9329; neighbours 1 Si at 1.64 Å, 2 Sn at 2.17 Å
O ×1 at 0.2765 0.1091 0.1822; neighbours 1 Sb at 1.98 Å, 2 Sn at 2.10–2.36 Å
O ×1 at 0.4729 0.6241 0.1014; neighbours 1 Si at 1.62 Å, 1 Sn at 2.07 Å
O ×1 at 0.3227 0.3807 0.3592; neighbours 1 Al at 1.75 Å, 2 Sn at 2.13–2.15 Å
O ×1 at 0.9574 0.1486 0.6232; neighbours 1 Al at 1.76 Å, 1 Sb at 1.95 Å, 1 Sn at 2.57 Å
O ×1 at 0.8988 0.8650 0.1907; neighbours 1 Sb at 1.96 Å, 2 Sn at 2.10–2.36 Å
O ×1 at 0.5850 0.3017 0.0771; neighbours 1 Si at 1.60 Å, 1 Sn at 2.03 Å
O ×1 at 0.0093 0.3149 0.9862; neighbours 1 Si at 1.66 Å, 3 Sn at 2.20–2.72 Å
O ×1 at 0.0744 0.1427 0.8234; neighbours 1 Sb at 2.03 Å, 3 Sn at 2.17–2.69 Å
O ×1 at 0.7350 0.9091 0.8231; neighbours 1 Sb at 2.02 Å, 2 Sn at 2.13–2.19 Å
O ×1 at 0.0484 0.8674 0.3826; neighbours 1 Al at 1.75 Å, 1 Sb at 2.00 Å, 1 Sn at 2.54 Å
O ×1 at 0.4459 0.9047 0.2649; neighbours 1 Sb at 1.96 Å, 2 Sn at 2.19–2.26 Å
*/

**Request**
Keep only the lines before this with "atoms".

**Reply**
Space group Fm-3m (No. 225), 16 atoms in the conventional cell
Space group P1 (No. 1), 49 atoms in the conventional cell